=====
**Conformers (calculated, isolated molecules, atoms numbered as in the SMILES, hydrogens last, ±0.4 kJ/mol)**

O=C(O[C@H]1OCC[C@@H]1/N=C/c1ncon1)c1cccnc1:

conformer	shape	ΔE (kJ/mol)
1	O1-C2-O3-C4 4°; C2-O3-C4-O5 163°; C7-C8-N9-C10 137°; N9-C10-C11-N12 0°; O1-C2-C16-C17 3°	0.0
2	O1-C2-O3-C4 5°; C2-O3-C4-O5 163°; C7-C8-N9-C10 136°; N9-C10-C11-N12 0°; O1-C2-C16-C17 -175°	0.8
3	O1-C2-O3-C4 3°; C2-O3-C4-O5 169°; C7-C8-N9-C10 131°; N9-C10-C11-N12 -1°; O1-C2-C16-C17 1°	1.3
4	O1-C2-O3-C4 5°; C2-O3-C4-O5 163°; C7-C8-N9-C10 137°; N9-C10-C11-N12 -174°; O1-C2-C16-C17 2°	4.7

O=C(O[C@H]1OCC[C@@H]1/N=C\c1ncon1)c1cccnc1:

conformer	shape	ΔE (kJ/mol)
1	O1-C2-O3-C4 4°; C2-O3-C4-O5 162°; C7-C8-N9-C10 95°; N9-C10-C11-N12 167°; O1-C2-C16-C17 1°	0.0
2	O1-C2-O3-C4 1°; C2-O3-C4-O5 110°; C7-C8-N9-C10 172°; N9-C10-C11-N12 -2°; O1-C2-C16-C17 0°	0.1
3	O1-C2-O3-C4 -1°; C2-O3-C4-O5 106°; C7-C8-N9-C10 169°; N9-C10-C11-N12 -176°; O1-C2-C16-C17 -178°	2.5
4	O1-C2-O3-C4 6°; C2-O3-C4-O5 -64°; C7-C8-N9-C10 149°; N9-C10-C11-N12 2°; O1-C2-C16-C17 174°	3.8

O=C(O[C@H]1OCCC[C@H]1CO)[C@]12CCCCC[C@@H]1CCCC2:

conformer	shape	ΔE (kJ/mol)
1	O1-C2-O3-C4 10°; C2-O3-C4-O5 135°; C8-C9-C10-O11 -177°; C9-C10-O11-H33 -80°; O1-C2-C12-C13 -66°; hydrogen bond O11-H···O1 1.98 Å	0.0
2	O1-C2-O3-C4 6°; C2-O3-C4-O5 150°; C8-C9-C10-O11 -62°; C9-C10-O11-H33 -68°; O1-C2-C12-C13 -40°; O3 on C4 equatorial; C10 on C9 axial; C2 on C12 axial; C13 on C12 equatorial; C17 on C18 equatorial	10.9
3	O1-C2-O3-C4 0°; C2-O3-C4-O5 85°; C8-C9-C10-O11 -179°; C9-C10-O11-H33 70°; O1-C2-C12-C13 118°	11.5
4	O1-C2-O3-C4 8°; C2-O3-C4-O5 87°; C8-C9-C10-O11 -140°; C9-C10-O11-H33 -173°; O1-C2-C12-C13 -21°; O3 on C4 equatorial; C10 on C9 axial; C2 on C12 axial; C13 on C12 equatorial; C17 on C18 equatorial	11.7
5	O1-C2-O3-C4 3°; C2-O3-C4-O5 145°; C8-C9-C10-O11 63°; C9-C10-O11-H33 47°; O1-C2-C12-C13 -25°; hydrogen bond O11-H···O5 2.10 Å	18.1

O=C(O[C@H]1OCCC[C@@H]1CO)[C@@]12CCCCC[C@H]1CCCC2:

conformer	shape	ΔE (kJ/mol)
1	O1-C2-O3-C4 6°; C2-O3-C4-O5 83°; C8-C9-C10-O11 169°; C9-C10-O11-H33 167°; O1-C2-C12-C13 -111°; O3 on C4 axial; C10 on C9 axial; C2 on C12 axial; C13 on C12 equatorial; C17 on C18 equatorial	0.0
2	O1-C2-O3-C4 0°; C2-O3-C4-O5 154°; C8-C9-C10-O11 59°; C9-C10-O11-H33 67°; O1-C2-C12-C13 -115°; O3 on C4 axial; C10 on C9 axial; C2 on C12 axial; C13 on C12 equatorial; C17 on C18 equatorial	0.1
3	O1-C2-O3-C4 1°; C2-O3-C4-O5 157°; C8-C9-C10-O11 166°; C9-C10-O11-H33 21°; O1-C2-C12-C13 15°; hydrogen bond O11-H···O1 1.96 Å	0.3
4	O1-C2-O3-C4 1°; C2-O3-C4-O5 148°; C8-C9-C10-O11 57°; C9-C10-O11-H33 176°; O1-C2-C12-C13 -116°; O3 on C4 axial; C10 on C9 axial; C2 on C12 axial; C13 on C12 equatorial; C17 on C18 equatorial	0.6
5	O1-C2-O3-C4 7°; C2-O3-C4-O5 84°; C8-C9-C10-O11 60°; C9-C10-O11-H33 -70°; O1-C2-C12-C13 -110°; O3 on C4 equatorial; C10 on C9 equatorial; C2 on C12 axial; C13 on C12 equatorial; C17 on C18 equatorial	2.8

O=C(O[C@H]1OCCc2cnc3ccccc3c21)[C@H]1CN1:

conformer	shape	ΔE (kJ/mol)
1	O1-C2-O3-C4 7°; C2-O3-C4-O5 95°; O1-C2-C18-C19 -47°	0.0
2	O1-C2-O3-C4 6°; C2-O3-C4-O5 96°; O1-C2-C18-C19 -47°	0.0
3	O1-C2-O3-C4 0°; C2-O3-C4-O5 98°; O1-C2-C18-C19 130°	4.8
4	O1-C2-O3-C4 9°; C2-O3-C4-O5 96°; O1-C2-C18-C19 145°	11.5
5	O1-C2-O3-C4 10°; C2-O3-C4-O5 -87°; O1-C2-C18-C19 -50°	12.5

O=C(O[C@H]1OCCc2cnc3ccccc3c21)[C@@H]1CN1:

conformer	shape	ΔE (kJ/mol)
1	O1-C2-O3-C4 6°; C2-O3-C4-O5 97°; O1-C2-C18-C19 44°	0.0
2	O1-C2-O3-C4 9°; C2-O3-C4-O5 95°; O1-C2-C18-C19 -136°	5.2
=====

Copy the lines before this exactly.

**Conformers (calculated, isolated molecules, atoms numbered as in the SMILES, hydrogens last, ±0.4 kJ/mol)**

O=C(O[C@H]1OCC[C@@H]1/N=C/c1ncon1)c1cccnc1:

conformer	shape	ΔE (kJ/mol)
1	O1-C2-O3-C4 4°; C2-O3-C4-O5 163°; C7-C8-N9-C10 137°; N9-C10-C11-N12 0°; O1-C2-C16-C17 3°	0.0
2	O1-C2-O3-C4 5°; C2-O3-C4-O5 163°; C7-C8-N9-C10 136°; N9-C10-C11-N12 0°; O1-C2-C16-C17 -175°	0.8
3	O1-C2-O3-C4 3°; C2-O3-C4-O5 169°; C7-C8-N9-C10 131°; N9-C10-C11-N12 -1°; O1-C2-C16-C17 1°	1.3
4	O1-C2-O3-C4 5°; C2-O3-C4-O5 163°; C7-C8-N9-C10 137°; N9-C10-C11-N12 -174°; O1-C2-C16-C17 2°	4.7

O=C(O[C@H]1OCC[C@@H]1/N=C\c1ncon1)c1cccnc1:

conformer	shape	ΔE (kJ/mol)
1	O1-C2-O3-C4 4°; C2-O3-C4-O5 162°; C7-C8-N9-C10 95°; N9-C10-C11-N12 167°; O1-C2-C16-C17 1°	0.0
2	O1-C2-O3-C4 1°; C2-O3-C4-O5 110°; C7-C8-N9-C10 172°; N9-C10-C11-N12 -2°; O1-C2-C16-C17 0°	0.1
3	O1-C2-O3-C4 -1°; C2-O3-C4-O5 106°; C7-C8-N9-C10 169°; N9-C10-C11-N12 -176°; O1-C2-C16-C17 -178°	2.5
4	O1-C2-O3-C4 6°; C2-O3-C4-O5 -64°; C7-C8-N9-C10 149°; N9-C10-C11-N12 2°; O1-C2-C16-C17 174°	3.8

O=C(O[C@H]1OCCC[C@H]1CO)[C@]12CCCCC[C@@H]1CCCC2:

conformer	shape	ΔE (kJ/mol)
1	O1-C2-O3-C4 10°; C2-O3-C4-O5 135°; C8-C9-C10-O11 -177°; C9-C10-O11-H33 -80°; O1-C2-C12-C13 -66°; hydrogen bond O11-H···O1 1.98 Å	0.0
2	O1-C2-O3-C4 6°; C2-O3-C4-O5 150°; C8-C9-C10-O11 -62°; C9-C10-O11-H33 -68°; O1-C2-C12-C13 -40°; O3 on C4 equatorial; C10 on C9 axial; C2 on C12 axial; C13 on C12 equatorial; C17 on C18 equatorial	10.9
3	O1-C2-O3-C4 0°; C2-O3-C4-O5 85°; C8-C9-C10-O11 -179°; C9-C10-O11-H33 70°; O1-C2-C12-C13 118°	11.5
4	O1-C2-O3-C4 8°; C2-O3-C4-O5 87°; C8-C9-C10-O11 -140°; C9-C10-O11-H33 -173°; O1-C2-C12-C13 -21°; O3 on C4 equatorial; C10 on C9 axial; C2 on C12 axial; C13 on C12 equatorial; C17 on C18 equatorial	11.7
5	O1-C2-O3-C4 3°; C2-O3-C4-O5 145°; C8-C9-C10-O11 63°; C9-C10-O11-H33 47°; O1-C2-C12-C13 -25°; hydrogen bond O11-H···O5 2.10 Å	18.1

O=C(O[C@H]1OCCC[C@@H]1CO)[C@@]12CCCCC[C@H]1CCCC2:

conformer	shape	ΔE (kJ/mol)
1	O1-C2-O3-C4 6°; C2-O3-C4-O5 83°; C8-C9-C10-O11 169°; C9-C10-O11-H33 167°; O1-C2-C12-C13 -111°; O3 on C4 axial; C10 on C9 axial; C2 on C12 axial; C13 on C12 equatorial; C17 on C18 equatorial	0.0
2	O1-C2-O3-C4 0°; C2-O3-C4-O5 154°; C8-C9-C10-O11 59°; C9-C10-O11-H33 67°; O1-C2-C12-C13 -115°; O3 on C4 axial; C10 on C9 axial; C2 on C12 axial; C13 on C12 equatorial; C17 on C18 equatorial	0.1
3	O1-C2-O3-C4 1°; C2-O3-C4-O5 157°; C8-C9-C10-O11 166°; C9-C10-O11-H33 21°; O1-C2-C12-C13 15°; hydrogen bond O11-H···O1 1.96 Å	0.3
4	O1-C2-O3-C4 1°; C2-O3-C4-O5 148°; C8-C9-C10-O11 57°; C9-C10-O11-H33 176°; O1-C2-C12-C13 -116°; O3 on C4 axial; C10 on C9 axial; C2 on C12 axial; C13 on C12 equatorial; C17 on C18 equatorial	0.6
5	O1-C2-O3-C4 7°; C2-O3-C4-O5 84°; C8-C9-C10-O11 60°; C9-C10-O11-H33 -70°; O1-C2-C12-C13 -110°; O3 on C4 equatorial; C10 on C9 equatorial; C2 on C12 axial; C13 on C12 equatorial; C17 on C18 equatorial	2.8

O=C(O[C@H]1OCCc2cnc3ccccc3c21)[C@H]1CN1:

conformer	shape	ΔE (kJ/mol)
1	O1-C2-O3-C4 7°; C2-O3-C4-O5 95°; O1-C2-C18-C19 -47°	0.0
2	O1-C2-O3-C4 6°; C2-O3-C4-O5 96°; O1-C2-C18-C19 -47°	0.0
3	O1-C2-O3-C4 0°; C2-O3-C4-O5 98°; O1-C2-C18-C19 130°	4.8
4	O1-C2-O3-C4 9°; C2-O3-C4-O5 96°; O1-C2-C18-C19 145°	11.5
5	O1-C2-O3-C4 10°; C2-O3-C4-O5 -87°; O1-C2-C18-C19 -50°	12.5

O=C(O[C@H]1OCCc2cnc3ccccc3c21)[C@@H]1CN1:

conformer	shape	ΔE (kJ/mol)
1	O1-C2-O3-C4 6°; C2-O3-C4-O5 97°; O1-C2-C18-C19 44°	0.0
2	O1-C2-O3-C4 9°; C2-O3-C4-O5 95°; O1-C2-C18-C19 -136°	5.2

Please answer these questions in your notebook: Happy Friday! 9/22/17 Objective: Identify the cellular organelles associated with major cell processes. Please answer these questions in your notebook: 1.) What is the function of the Golgi apparatus? 2.) What is the function of lysosomes? 3.) What cell organelles are responsible for making proteins? Homework: 1.) “Cell Organelle Flip Book” due Monday, 9/25 2.) Study cell organelles for practice FRQ and discussion on Monday, 9/25 Today: 1.) Turn in Chapter 4, Section 3 & 4 Outline 2.) Turn in “Cell Organelle Webquest” 3.) Begin working on “Cell Organelle Flip Book”
Schedule changes 1.) Cell Organelle quiz now on Wednesday, 9/27 & Thursday, 9/28 After quiz, we will have a class discussion about an article that I will provide to you next week 2.) Practice FRQ(s) in class on Monday, 9/25 I will provide you with 1-2 questions about cell organelles to which you will respond; we will review as a class 3.) Review on Tuesday, 9/26 for Cell Organelle quiz 4.) We will start Chapter 5 AFTER Fall Break Chapter 5 Outline will be due Tuesday, 10/10 1st Day of Fall!
Word of the day Taciturn (adj.) Inclined to silence; reserved in speech; reluctant to join in conversation “My shy brother is taciturn and rarely speaks in public.”
Cell Organelle flip book instructions FIRST, take a minute to silently read over the handout I have provided After we review instructions together, you may get seven sheets of blank, white paper. Fold them inside of each other and staple them together. Front of book = page 1
Each page for an organelle includes the front and the back This is an example of the front page for the nucleus. This and the back page are both considered PAGE 2 On each organelle’s front page, include: 1.) The name of the organelle and 2.) A hand-drawn picture of the organelle
On the BACK of each organelle’s page, answer these four questions: 1 On the BACK of each organelle’s page, answer these four questions: 1.) What is the organelle’s structure (i.e., what does it look like, what molecules is it made of), 2.) What is the organelle’s function? 3.) How is its structure related to its function? 4.) Where is it found? For “Where is it found?” tell me if it is in a PROKARYOTE or a EUKARYOTE If it is in EUKARYOTES, is it in a PLANT CELL, ANIMAL CELL, OR BOTH?
On the very BACK of the booklet, compare and contrast prokaryotes and eukaryotes
Also… Questions before you start? 1.) You may use your textbook (look beyond Chapter 4…use the index to find where else in the book the organelle may be discussed) and your cell organelle chart for reference 2.) If you want to find a good picture of an organelle, you may use your phone to find an image (or, again, look elsewhere in your textbook) 3.) You might have to think a bit about how an organelle’s structure is related to function. Don’t just automatically Google this. THINK about it. Talk it over with a friend. Be specific and give me details. Show evidence for your reasoning. 4.) Phones are for SCHOLARLY work. Not texting or social media. This is a time for you to create another valuable study tool for organelles. Questions before you start?
Exit ticket Please answer these questions on your provided notecard: 1.) What are the three structures that plant cells have that animal cells do not? 2.) What is the function of the Rough ER? 3.) Thinking back to our Cell Organelle activities (so far), which was the most beneficial for you? 4.) On a scale of 1-3 (1 = not at all comfortable, 2 = pretty comfortable, 3 = super-duper comfortable), how do you feel about cell organelles?